Request.
Keep only the lines further down with "HoAu4".

Material.
____________
## Crystal structures (calculated, ±5 kJ/mol per atom)

YbAu3
Space group Pmmn (No. 59), 8 atoms in the conventional cell, origin choice 2
Cell: a = 4.935 Å, b = 5.918 Å, c = 5.122 Å
Yb ×2 at 0.7500 0.7500 0.6569
Au ×4 at 0.2500 0.5043 0.8378
Au ×2 at 0.7500 0.2500 0.6728
Volume 74.8 Å³ per formula unit, formation energy -210 kJ/mol

YbAu4
Space group I4/m (No. 87), 10 atoms in the conventional cell
Cell: a = 6.607 Å, c = 4.146 Å
Yb ×2 at 0.0000 0.0000 0.0000
Au ×8 at 0.6976 0.9019 0.5000
Volume 90.5 Å³ per formula unit, formation energy -219 kJ/mol
Same arrangement of atoms: LuAu4, HoAu4, LuAg4, MoNi4

AuZn
Space group Pm-3m (No. 221), 2 atoms in the conventional cell
Cell: a = 3.127 Å
Zn ×1 at 0.0000 0.0000 0.0000
Au ×1 at 0.5000 0.5000 0.5000
Volume 30.6 Å³ per formula unit, formation energy -50 kJ/mol
Same arrangement of atoms: MgGa, BePd, LaCd, SrTl
____________

Reply.
Same arrangement of atoms: LuAu4, HoAu4, LuAg4, MoNi4